To do.
How many lines further down contain "Sn3S7"?

Input.
'''
Lowest-energy products of mixtures of solids, 0 K (calculated, from a machine-learned potential)

DyBr3 + Ru: no products of lower energy found

Ca3N2 + ScN: no products of lower energy found


DyBr3 + AlBr3: no products of lower energy found

WCl4 + RhCl3: no products of lower energy found

CrBr3 + SrBr2: no products of lower energy found

* * *

# Crystal structures of Sn3S7 (calculated, machine-learned potential, ±1.5 kcal/mol)

1) P-1, 354.6 Å³ per formula unit, relative energy 2.0 kcal/mol
   Sn: 5 S at 2.35–3.34 Å
   S: 2 to 3 Sn at 2.35–3.34 Å, 0 to 1 S at 2.06–2.10 Å
2) C2/c, 397.1 Å³ per formula unit, relative energy 0.0 kcal/mol
   Sn: 4 to 6 S at 2.37–3.42 Å
   S: 0 to 1 S at 2.08 Å, 2 to 3 Sn at 2.37–3.42 Å

---

# Crystal structures of Sn3Se (±3 kJ/mol)

A) Fm-3m, 98.2 Å³ per formula unit, energy above the lowest 0.0 kJ/mol; a = 7.325 Å
   Sn (0.250, 0.250, 0.750): 4 Se at 3.17 Å, 4 Sn at 3.17 Å
   Sn (0.000, 0.000, 0.000): 8 Sn at 3.17 Å
   Se (0.000, 0.500, 0.000): 8 Sn at 3.17 Å
B) Pm-3m, 100.9 Å³ per formula unit, energy above the lowest 12.9 kJ/mol; a = 4.655 Å
   Sn (0.500, 0.000, 0.000): 4 Se at 3.29 Å
   Se (0.500, 0.500, 0.500): 12 Sn at 3.29 Å

---

# Crystal structures of Sn4As3 (±5 kJ/mol)

a) Cm, 174.6 Å³ per formula unit, relative energy 44.6 kJ/mol; a = 17.511 Å, b = 4.032 Å, c = 5.023 Å, β = 100.1 °
   Sn (0.202, 0.500, 0.156): 2 As at 2.73 Å, 3 Sn at 2.92–3.16 Å
   Sn (0.290, 0.000, 0.828): 3 As at 2.72–2.77 Å, 3 Sn at 3.08–3.16 Å
   Sn (0.434, 0.000, 0.279): 4 As at 2.84–2.95 Å, 2 Sn at 2.94–3.08 Å
   Sn (0.067, 0.500, 0.725): 4 As at 2.84–3.01 Å, 2 Sn at 2.92–2.94 Å
   As (0.484, 0.500, 0.954): 1 As at 2.48 Å, 4 Sn at 2.84 Å
   As (0.157, 0.000, 0.458): 5 Sn at 2.72–3.01 Å
   As (0.366, 0.500, 0.601): 1 As at 2.48 Å, 4 Sn at 2.77–2.95 Å
b) R-3m, 171.5 Å³ per formula unit, relative energy 0.0 kJ/mol; a = 4.067 Å, c = 35.910 Å
   Sn (0.667, 0.333, 0.969): 3 As at 2.75 Å, 3 Sn at 3.22 Å
   Sn (0.000, 0.000, 0.789): 6 As at 2.84–3.00 Å
   As (0.333, 0.667, 0.737): 6 Sn at 2.75–3.00 Å
   As (0.667, 0.333, 0.833): 6 Sn at 2.84 Å

* * *

# CrX2 (P-3m1), X = S, Se and Te (calculated, ±3 kJ/mol per atom)

compound  a (Å)  c (Å)  volume per formula unit (Å³)  X–Cr distance (Å)  formation energy from the elements (kJ/mol)
CrS2      3.323  5.248  50.2                          2.35               -181
CrSe2     3.479  5.635  59.1                          2.48               -158
CrTe2     3.792  6.007  74.8                          2.69               -86

# MgAl4Cr2O10 polymorphs (±3 kcal/mol)

1) Amm2, 164.6 Å³ per formula unit, energy above the lowest 16.5 kcal/mol; a = 9.454 Å, b = 3.645 Å, c = 9.555 Å
   Mg: 7 O at 2.13–2.27 Å
   Al: 5 to 6 O at 1.75–2.15 Å
   Cr: 6 O at 1.86–2.11 Å
   O: 2 to 3 Al at 1.75–2.15 Å, 1 to 2 Cr at 1.86–2.11 Å, 0 to 2 Mg at 2.13–2.27 Å
2) P1, 155.8 Å³ per formula unit, energy above the lowest 0.0 kcal/mol; a = 4.886 Å, b = 5.384 Å, c = 7.180 Å, α = 109.9 °, β = 90.7 °, γ = 116.5 °
   Mg: 6 O at 1.96–2.04 Å
   Al: 5 to 6 O at 1.79–2.10 Å
   Cr: 6 O at 1.92–2.27 Å
   O: 2 to 3 Al at 1.79–2.10 Å, 1 to 2 Cr at 1.92–2.27 Å, 0 to 1 Mg at 1.96–2.04 Å
3) C2/m, 173.2 Å³ per formula unit, energy above the lowest 36.6 kcal/mol; a = 9.502 Å, b = 3.612 Å, c = 10.182 Å, β = 97.7 °
   Mg: 6 O at 2.03–2.18 Å
   Al: 5 to 6 O at 1.78–2.29 Å
   Cr: 5 O at 1.84–2.01 Å
   O: 1 to 3 Al at 1.78–2.29 Å, 0 to 2 Cr at 1.84–2.01 Å, 0 to 2 Mg at 2.03–2.18 Å
'''

Result.
1